Request.
Count the lines below that hold "Cell".

Material.
+++
Median bond lengths in relaxed crystals (computed, from a machine-learned potential)

bond      neighbours  average length, median (Å)  average length, middle 80% (Å)  crystals  example
Re(VI)–N  4           1.85                        1.83–1.86                       9         Rb6ReN4
Re(VI)–N  6           1.97                        1.97–1.98                       4         YReN3

bond  neighbours  average length, median (Å)  average length, middle 80% (Å)  crystals  example
Re–N  3           1.81                        1.78–1.87                       8         Pb3ReN3
Re–N  4           1.86                        1.82–1.94                       30        Li7ReN4
Re–N  6           1.98                        1.97–2.13                       8         LaReN3

Relaxed crystal structures (±0.05 eV per atom)

Li7ReN4
Space group P-43n (No. 218), 96 atoms in the conventional cell
Cell: a = 9.704 Å
Li ×6; neighbours 4 N at 2.09 Å
Li ×6; neighbours 4 N at 2.14 Å
Li ×8; neighbours 4 N at 2.03–2.21 Å
Li ×12; neighbours 4 N at 2.11–2.16 Å
Li ×24; neighbours 4 N at 2.08–2.18 Å
Re ×2; neighbours 4 N at 1.94 Å
Re ×6; neighbours 4 N at 1.94 Å
N ×8; neighbours 1 Re at 1.94 Å, 7 Li at 2.03–2.16 Å
N ×24; neighbours 1 Re at 1.94 Å, 7 Li at 2.08–2.21 Å
Volume 114.2 Å³ per formula unit, formation energy −5.55 eV per formula unit

---

Co2Y2I
Space group P6_3/mmc (No. 194), 10 atoms in the conventional cell
Cell: a = 3.953 Å, c = 16.689 Å
Y ×4; neighbours 6 Co at 2.85–2.91 Å, 3 I at 3.32 Å
Co ×4; neighbours 3 Co at 2.28 Å, 6 Y at 2.85–2.91 Å
I ×2; neighbours 6 Y at 3.32 Å
Volume 112.9 Å³ per formula unit, formation energy −3.16 eV per formula unit

---

ErNSe2O11
Space group P-1 (No. 2), 30 atoms in the conventional cell
Cell: a = 4.644 Å, b = 7.076 Å, c = 13.500 Å, α = 80.15 °, β = 86.62 °, γ = 88.80 °
Er ×2; neighbours 9 O at 2.24–3.16 Å
Se ×2; neighbours 4 O at 1.61–1.74 Å
Se ×2; neighbours 3 O at 1.65–1.82 Å
N ×2; neighbours 2 O at 1.16–1.49 Å
O ×2; neighbours 1 Se at 1.65 Å, 1 Er at 2.24 Å
O ×2; neighbours 1 N at 1.16 Å
O ×2; neighbours 1 O at 1.46 Å, 1 Se at 1.74 Å, 2 Er at 2.95–3.16 Å
O ×2; neighbours 1 O at 1.46 Å, 2 Er at 2.38–2.41 Å
O ×2; neighbours 1 O at 1.21 Å
O ×2; neighbours 1 Se at 1.66 Å, 1 Er at 2.24 Å
O ×2; neighbours 1 O at 1.21 Å
O ×2; neighbours 1 Se at 1.62 Å, 1 Er at 2.36 Å
O ×2; neighbours 1 Se at 1.62 Å, 1 Er at 2.32 Å
O ×2; neighbours 1 N at 1.49 Å, 1 Se at 1.82 Å
O ×2; neighbours 1 Se at 1.61 Å, 1 Er at 2.31 Å
Volume 218.1 Å³ per formula unit, formation energy −14.59 eV per formula unit

---

Mg4Si7
Space group Cm (No. 8), 44 atoms in the conventional cell
Cell: a = 32.676 Å, b = 3.639 Å, c = 6.860 Å, β = 98.68 °
Mg ×2; neighbours 10 Si at 2.83–3.10 Å, 1 Mg at 3.16 Å
Mg ×2; neighbours 3 Si at 2.68–3.11 Å, 8 Mg at 3.08–3.28 Å
Mg ×2; neighbours 7 Si at 2.77–3.02 Å, 4 Mg at 3.18–3.23 Å
Mg ×2; neighbours 5 Si at 2.82–2.88 Å, 4 Mg at 3.17–3.36 Å
Mg ×2; neighbours 5 Si at 2.81–2.92 Å, 1 Mg at 3.16 Å
Mg ×2; neighbours 9 Si at 2.65–3.14 Å, 2 Mg at 3.18 Å
Mg ×2; neighbours 6 Si at 2.75–2.97 Å, 4 Mg at 3.08–3.36 Å
Mg ×2; neighbours 6 Si at 2.75–2.86 Å, 4 Mg at 3.12–3.28 Å
Si ×2; neighbours 3 Si at 2.37 Å, 2 Mg at 2.83 Å
Si ×2; neighbours 3 Si at 2.36–2.42 Å, 4 Mg at 2.82–3.01 Å
Si ×2; neighbours 4 Si at 2.37–2.44 Å, 3 Mg at 2.94–2.96 Å
Si ×2; neighbours 5 Si at 2.42–2.57 Å, 1 Mg at 3.10 Å
Si ×2; neighbours 1 Si at 2.35 Å, 7 Mg at 2.68–2.77 Å
Si ×2; neighbours 4 Si at 2.35–2.52 Å, 5 Mg at 2.94–3.14 Å
+++

Reply.
4